[Input]
/*
## Lowest-energy products of mixtures of solids, 0 K (computed, machine-learned potential)

InI3 + GeI4: no products of lower energy found

RuO2 + Sb2O5: no products of lower energy found


CdBr2 + 2 Li -> Cd + 2 LiBr   -92 ± 2 kcal/mol
3 TmI3 + Hf -> HfI3 + 3 TmI2   -17 ± 6 kcal/mol
NdCl3 + Lu: no products of lower energy found
27 ZrSe2 + 36 Ga -> 21 GaSe + 5 ZrGa3 + 11 Zr2Se3   -102 ± 40 kcal/mol
PBr5 + RhBr3: no products of lower energy found
Sr3N2 + U -> Sr + Sr2N + UN   -45 ± 12 kcal/mol
SiS2 + WS2: no products of lower energy found
BiBr3 + NaBr: no products of lower energy found
3 PbBr2 + 2 Tb -> 3 Pb + 2 TbBr3   -184 ± 5 kcal/mol
LiF + ErF3: no products of lower energy found


MgCl2 + HCl: no products of lower energy found

2 PuS2 + Pb -> PbS + Pu2S3
Formation energies (kJ/mol): PuS2 -522; Pb 0; PbS -96; Pu2S3 -1049.
ΔE = 1×(-96) + 1×(-1049) − 2×(-522) − 1×(0) = -101 ± 60 kJ/mol


WTe2 + Sc2Te3: no products of lower energy found

3 FeF3 + Bi → BiF3 + 3 FeF2
Formation energies (kcal/mol): FeF3 -238.2; Bi 0.0; BiF3 -218.5; FeF2 -170.7.
ΔE = 1×(-218.5) + 3×(-170.7) − 3×(-238.2) − 1×(0.0) ≈ -16 ± 6 kcal/mol

EuF2 + Sm: no products of lower energy found

12 IrCl3 + 13 W → 9 WCl4 + 4 WIr3
Formation energies (kcal/mol): IrCl3 -61.39; W 0.00; WCl4 -111.57; WIr3 -32.50.
ΔE = 9×(-111.57) + 4×(-32.50) − 12×(-61.39) − 13×(0.00) ≈ -397 ± 18 kcal/mol

CdO + HfO2: no products of lower energy found

YbBr3 + NbBr5: no products of lower energy found


SnCl4 + 2 Zn → Sn + 2 ZnCl2   -3.03 ± 0.14 eV
SnBr2 + AcBr3: no products of lower energy found
BaI2 + PtI4: no products of lower energy found
TbF3 + Xe: no products of lower energy found
HoCl3 + TcCl4: no products of lower energy found
3 XeF2 + 2 Au → 3 Xe + 2 AuF3   -2.96 ± 0.2 eV
NH3 + Zn: no products of lower energy found
CuCl2 + CoCl2: no products of lower energy found


ZrF4 + Fe: no products of lower energy found
GdBr3 + Co: no products of lower energy found
PbF2 + CeF4: no products of lower energy found
*/

[To do]
Starting at the line with "TbF3", write out the rest of the lines above.

[Result]
TbF3 + Xe: no products of lower energy found
HoCl3 + TcCl4: no products of lower energy found
3 XeF2 + 2 Au → 3 Xe + 2 AuF3   -2.96 ± 0.2 eV
NH3 + Zn: no products of lower energy found
CuCl2 + CoCl2: no products of lower energy found


ZrF4 + Fe: no products of lower energy found
GdBr3 + Co: no products of lower energy found
PbF2 + CeF4: no products of lower energy found